# Material
'''
Relaxed crystal structure (calculated, machine-learned potential, ±0.03 eV per atom)

### KAgF3
Space group Pm-3m (No. 221), 5 atoms in the conventional cell
Cell: a = 4.279 Å
K ×1 at 0.0000 0.0000 0.0000; neighbours 12 F at 3.03 Å
Ag ×1 at 0.5000 0.5000 0.5000; neighbours 6 F at 2.14 Å
F ×3 at 0.5000 0.5000 0.0000; neighbours 2 Ag at 2.14 Å, 4 K at 3.03 Å
Volume 78.4 Å³ per formula unit, formation energy -9.35 eV per formula unit
Same arrangement of atoms: RbTeO3, LiTmO3, KPaO3, KCdF3

* * *

MoSi2O6 polymorphs (computed, ±6 kJ/mol)

1) P-1, 101.7 Å³ per formula unit, relative energy 0.0 kJ/mol; a = 5.177 Å, b = 6.416 Å, c = 6.510 Å, α = 82.8 °, β = 78.1 °, γ = 74.5 °
   Si: 4 O at 1.58–1.67 Å
   Mo: 6 O at 1.90–2.17 Å, 1 Mo at 2.50 Å
   O: 1 to 2 Si at 1.58–1.67 Å, 0 to 2 Mo at 1.90–2.17 Å
2) Pbca, 107.6 Å³ per formula unit, relative energy 24.9 kJ/mol; a = 5.312 Å, b = 18.041 Å, c = 8.982 Å
   Si: 4 O at 1.58–1.68 Å
   Mo: 6 O at 1.91–2.16 Å
   O: 1 to 2 Si at 1.58–1.68 Å, 0 to 2 Mo at 1.91–2.16 Å

---

MoTe2 polymorphs (±0.5 kcal/mol)

1) P-3m1, 99.3 Å³ per formula unit, energy above the lowest 1.6 kcal/mol; a = 3.508 Å, c = 37.291 Å
   Te (0.333, 0.667, 0.858): 3 Mo at 2.71 Å
   Te (0.333, 0.667, 0.232): 3 Mo at 2.71 Å
   Te (0.667, 0.333, 0.671): 3 Mo at 2.71 Å
   Te (0.667, 0.333, 0.045): 3 Mo at 2.71 Å
   Mo (0.333, 0.667, 0.720): 6 Te at 2.71 Å, 6 Mo at 3.51 Å
   Mo (0.333, 0.667, 0.093): 6 Te at 2.71 Å, 6 Mo at 3.51 Å
2) P6_3/mmc, 74.3 Å³ per formula unit, energy above the lowest 0.0 kcal/mol; a = 3.509 Å, c = 13.932 Å
   Te (0.333, 0.667, 0.620): 3 Mo at 2.71 Å
   Mo (0.333, 0.667, 0.250): 6 Te at 2.71 Å, 6 Mo at 3.51 Å
3) P2_1/m, 75.5 Å³ per formula unit, energy above the lowest 1.5 kcal/mol; a = 6.323 Å, b = 3.437 Å, c = 13.936 Å, β = 94.5 °
   Te (0.410, 0.250, 0.895): 3 Mo at 2.79–2.81 Å
   Te (0.899, 0.750, 0.852): 3 Mo at 2.69 Å
   Te (0.446, 0.750, 0.647): 3 Mo at 2.69 Å
   Te (0.947, 0.250, 0.606): 3 Mo at 2.79–2.82 Å
   Mo (0.816, 0.250, 0.993): 6 Te at 2.69–2.81 Å, 4 Mo at 2.89–3.44 Å
   Mo (0.681, 0.750, 0.494): 6 Te at 2.69–2.82 Å, 4 Mo at 2.88–3.44 Å
4) P-6m2, 107.8 Å³ per formula unit, energy above the lowest 2.2 kcal/mol; a = 3.508 Å, c = 30.366 Å
   Te (0.667, 0.333, 0.941): 3 Mo at 2.71 Å
   Te (0.000, 0.000, 0.711): 3 Mo at 2.71 Å
   Te (0.000, 0.000, 0.170): 3 Mo at 2.71 Å
   Mo (0.667, 0.333, 0.770): 6 Te at 2.71 Å, 6 Mo at 3.51 Å
   Mo (0.000, 0.000, 0.000): 6 Te at 2.71 Å, 6 Mo at 3.51 Å
5) Cm, 81.4 Å³ per formula unit, energy above the lowest 2.5 kcal/mol; a = 6.068 Å, b = 3.504 Å, c = 7.660 Å, β = 90.3 °
   Te (0.332, 0.000, 0.981): 3 Mo at 2.71 Å
   Te (0.335, 0.000, 0.453): 3 Mo at 2.71 Å
   Mo (0.667, 0.000, 0.217): 6 Te at 2.71 Å, 6 Mo at 3.50 Å
6) P2_1/m, 214.8 Å³ per formula unit, energy above the lowest 7.7 kcal/mol; a = 6.315 Å, b = 3.402 Å, c = 20.000 Å, β = 91.3 °
   Te (0.925, 0.750, 0.425): 3 Mo at 2.80–2.82 Å
   Te (0.416, 0.250, 0.397): 3 Mo at 2.68 Å
   Mo (0.316, 0.750, 0.496): 6 Te at 2.68–2.82 Å, 4 Mo at 2.88–3.40 Å
7) P-3m1, 119.9 Å³ per formula unit, energy above the lowest 3.2 kcal/mol; a = 3.509 Å, c = 22.485 Å
   Te (0.333, 0.667, 0.075): 3 Mo at 2.72 Å
   Te (0.667, 0.333, 0.765): 3 Mo at 2.71 Å
   Mo (0.333, 0.667, 0.845): 6 Te at 2.71 Å, 6 Mo at 3.51 Å

---

MoTe3Cl16 polymorphs (±3 kcal/mol)

1) Cc, 561.1 Å³ per formula unit, energy above the lowest 0.0 kcal/mol; a = 15.214 Å, b = 12.645 Å, c = 11.667 Å, β = 90.3 °
   Te: 5 Cl at 2.30–2.85 Å
   Mo: 6 Cl at 2.26–2.45 Å
'''

# Request
Which lines further up have "the" in them? List them unchanged.

# Reply
Space group Pm-3m (No. 221), 5 atoms in the conventional cell
1) P-3m1, 99.3 Å³ per formula unit, energy above the lowest 1.6 kcal/mol; a = 3.508 Å, c = 37.291 Å
2) P6_3/mmc, 74.3 Å³ per formula unit, energy above the lowest 0.0 kcal/mol; a = 3.509 Å, c = 13.932 Å
3) P2_1/m, 75.5 Å³ per formula unit, energy above the lowest 1.5 kcal/mol; a = 6.323 Å, b = 3.437 Å, c = 13.936 Å, β = 94.5 °
4) P-6m2, 107.8 Å³ per formula unit, energy above the lowest 2.2 kcal/mol; a = 3.508 Å, c = 30.366 Å
5) Cm, 81.4 Å³ per formula unit, energy above the lowest 2.5 kcal/mol; a = 6.068 Å, b = 3.504 Å, c = 7.660 Å, β = 90.3 °
6) P2_1/m, 214.8 Å³ per formula unit, energy above the lowest 7.7 kcal/mol; a = 6.315 Å, b = 3.402 Å, c = 20.000 Å, β = 91.3 °
7) P-3m1, 119.9 Å³ per formula unit, energy above the lowest 3.2 kcal/mol; a = 3.509 Å, c = 22.485 Å
1) Cc, 561.1 Å³ per formula unit, energy above the lowest 0.0 kcal/mol; a = 15.214 Å, b = 12.645 Å, c = 11.667 Å, β = 90.3 °